Tuesday, September 30, 2008

Mark to Market

In the coming days you might hear about something called "Mark to Market" accounting. This is something that came out of Enron inspired reforms. Companies like Enron would buy an asset, say for $10 billion dollars, then if the asset lost value and became worth, say, only $4 billion dollars, the company would not put the new low value on the books. So, companies like Enron could claim to be worth more than they actually were. Mark to Market was a rule that companies had to relist any assets at their market price if they went down in value. Well, if you are a bank and you suddenly have subprime mortgages that are worth next to nothing, the value of your assets shrinks dramatically and you have to list that on the books, regardless of the fact that you have no intention of selling the mortgages until they recover some value.

A lot of people, particularly from the right of the political spectrum are pushing for this to be modified and you might hear about it in the coming days. Simsisms urges you to do your own research and form your own opinion as to whether this is a good idea or not. Wikipedia has an article on the subject, which can be viewed here.

Many of you know that I love Dave Ramsey, in spite of his many attempts to put me out of business. He is putting forth a solution to the financial crisis that has some interesting ideas. I do not endorse or condemn it; I merely find it interesting. Again, I urge people to do their own research and draw their own conclusions. His plan may be found here.

If that plan appeals to you, there are instructions on daveramsey.com on how you can send that proposal to your congressperson. However, I think it is pretty clear from the past 2 years that your congress person hates you and would probably love nothing more than to poke safety pins into your eye sockets just to try and cause you a little more pain. I'd like to take this time to remind you that you should vote against any incumbent in the fall congressional election as NONE of them, republican or democrat, particularly deserves your vote. If you scored a 10% approval rating on your last performance evaluation, you'd lose your job. They should too.

By the way, the congressional website was apparently so inundated with visitors that it crashed earlier today. It would appear that people have a lot to say about the bailout.

Unrelated to the article above, simulation data:
/*
Relaxed crystal structures (computed, machine-learned potential, ±0.7 kcal/mol per atom)

MgMn6O11F
Space group P1 (No. 1), 19 atoms in the conventional cell
Cell: a = 2.858 Å, b = 7.624 Å, c = 10.013 Å, α = 69.35 °, β = 89.32 °, γ = 88.47 °
Mg ×1 at 0.4714 0.6664 0.1592; neighbours 4 O at 1.99–2.07 Å, 2 F at 2.01–2.03 Å
Mn ×1 at 0.9950 0.0512 0.9972; neighbours 5 O at 1.85–2.03 Å
Mn ×1 at 0.5044 0.1894 0.6684; neighbours 6 O at 1.82–1.98 Å
Mn ×1 at 0.4943 0.4688 0.0005; neighbours 6 O at 1.84–1.98 Å
Mn ×1 at 0.0083 0.2862 0.3461; neighbours 5 O at 1.87–2.02 Å
Mn ×1 at 0.9925 0.6017 0.6700; neighbours 5 O at 1.79–1.89 Å
Mn ×1 at 0.5368 0.8685 0.3463; neighbours 4 O at 1.77–2.02 Å, 2 F at 2.12–2.46 Å
O ×1 at 0.4993 0.0957 0.8710; neighbours 3 Mn at 1.85–1.90 Å
O ×1 at 0.9833 0.6364 0.0204; neighbours 2 Mn at 1.97 Å, 2 Mg at 2.05–2.07 Å
O ×1 at 0.0148 0.0405 0.6684; neighbours 2 Mn at 1.82 Å
O ×1 at 0.0033 0.3151 0.0024; neighbours 3 Mn at 1.84–2.03 Å
O ×1 at 0.5045 0.2848 0.4672; neighbours 3 Mn at 1.87–1.88 Å
O ×1 at 0.4894 0.5780 0.7983; neighbours 3 Mn at 1.89 Å
O ×1 at 0.4912 0.6989 0.5415; neighbours 3 Mn at 1.89–1.93 Å
O ×1 at 0.5025 0.3846 0.2095; neighbours 3 Mn at 1.93–1.96 Å, 1 Mg at 2.03 Å
O ×1 at 0.0599 0.0177 0.3539; neighbours 3 Mn at 1.77–2.02 Å
O ×1 at 0.9956 0.3673 0.6689; neighbours 3 Mn at 1.79–1.98 Å
O ×1 at 0.4943 0.9375 0.1328; neighbours 3 Mn at 1.94–2.02 Å, 1 Mg at 1.99 Å
F ×1 at 0.9592 0.6614 0.3030; neighbours 2 Mg at 2.01–2.03 Å, 2 Mn at 2.12–2.46 Å
Volume 204.1 Å³ per formula unit, formation energy -872 kcal/mol

---

MgMn6O7F5
Space group P1 (No. 1), 19 atoms in the conventional cell
Cell: a = 4.972 Å, b = 5.570 Å, c = 7.742 Å, α = 84.94 °, β = 85.20 °, γ = 84.98 °
Mg ×1 at 0.0168 0.6424 0.8364; neighbours 3 O at 1.95–2.04 Å, 3 F at 1.96–2.00 Å
Mn ×1 at 0.5260 0.5041 0.0254; neighbours 4 O at 1.79–2.22 Å, 2 F at 1.96–2.39 Å
Mn ×1 at 0.5372 0.8078 0.6406; neighbours 4 O at 2.00–2.37 Å, 2 F at 2.19–2.35 Å
Mn ×1 at 0.4797 0.1790 0.3356; neighbours 4 O at 1.87–1.96 Å, 2 F at 2.21–2.32 Å
Mn ×1 at 0.9637 0.2610 0.6457; neighbours 3 O at 1.85–2.02 Å, 3 F at 1.99–2.45 Å
Mn ×1 at 0.9903 0.6868 0.3122; neighbours 3 O at 1.86–1.99 Å, 3 F at 2.02–2.42 Å
Mn ×1 at 0.9711 0.0330 0.0078; neighbours 3 O at 1.86–1.93 Å, 3 F at 1.97–2.31 Å
O ×1 at 0.8641 0.9869 0.7830; neighbours 3 Mn at 1.86–2.37 Å, 1 Mg at 2.02 Å
O ×1 at 0.8543 0.7288 0.0758; neighbours 3 Mn at 1.86–2.22 Å, 1 Mg at 2.04 Å
O ×1 at 0.6831 0.2289 0.1225; neighbours 3 Mn at 1.79–1.93 Å
O ×1 at 0.7038 0.4825 0.7845; neighbours 1 Mg at 1.95 Å, 3 Mn at 2.00–2.18 Å
O ×1 at 0.7187 0.8989 0.4061; neighbours 3 Mn at 1.86–2.00 Å
O ×1 at 0.2819 0.1112 0.5518; neighbours 3 Mn at 1.85–2.12 Å
O ×1 at 0.3041 0.4875 0.2423; neighbours 3 Mn at 1.90–1.96 Å
F ×1 at 0.7987 0.4057 0.4317; neighbours 3 Mn at 1.99–2.32 Å
F ×1 at 0.3353 0.7845 0.9036; neighbours 1 Mg at 1.96 Å, 3 Mn at 1.96–2.31 Å
F ×1 at 0.1620 0.5985 0.5969; neighbours 1 Mg at 1.96 Å, 3 Mn at 2.19–2.42 Å
F ×1 at 0.1908 0.9855 0.2098; neighbours 3 Mn at 1.97–2.21 Å
F ×1 at 0.1739 0.3119 0.9132; neighbours 3 Mn at 1.98–2.45 Å, 1 Mg at 2.00 Å
Volume 212.1 Å³ per formula unit, formation energy -1029 kcal/mol

* * *

### MgMn6O7F5
Space group P1 (No. 1), 19 atoms in the conventional cell
Cell: a = 5.083 Å, b = 5.969 Å, c = 7.673 Å, α = 79.08 °, β = 81.14 °, γ = 74.88 °
Mg ×1 at 0.9724 0.3486 0.1720; neighbours 2 F at 1.99 Å, 4 O at 2.01–2.17 Å
*/
Back to the article.

In the "what the (expletive) were they thinking" category, it's suddenly come to light that the moderator of the upcoming VP debates has a decidedly Pro-Obama book coming out in January. This apparently struck no one in the debate organizing world as a conflict of interest. If it strikes YOU as a conflict of interest and you would like to tell the people in charge of the debates, you may do so at (202)-872-1020. Feel free to ring them up and call shenanigans on this.

That's the rundown on the latest. More as things develop.

1 comment:

Candice Lynn said...

Shenanigans AND tomfoolery.